If the difference between electrons and positrons, or quarks and antiquarks, is having opposite charge, what's the difference between chargeless neutrinos and antineutrinos?
In short: charge is not the only thing that defines a particle.
Although the charge of the neutrinos is zero their spin differs.
A longer form of this answer is here. The answers go a bit more into detail on why "zero charge" isn't precisely correct either but I'm not sure if that goes too deep for what you're interested in!
I'm going to copy-paste the exact relevant bit here:
For each neutrino, there also exists a corresponding antiparticle, called an antineutrino, which also has no electric charge and half-integer spin. They are distinguished from the neutrinos by having opposite signs of lepton number and chirality. As of 2016, no evidence has been found for any other difference.
I knew about the chirality difference, that there are no right-handed neutrinos nor left-handed antineutrinos (or something along those lines, breaking what was thought to be a fundamental parity or symmetry), but what puzzled me was that I thought the charge difference was the one big fundamental difference between matter and antimatter, and suddenly tonight the neutrino question popped into my head. At the very least I knew that it's not a mass/negative mass type of difference.
Now as for that bit that says "opposite signs of lepton number"... I'd never even heard of this concept or characteristic, until right now.
Lepton number is an observationally conserved quantity. As far as I know there’s no fundamental reason for it to be conserved (and indeed there are searches for physics beyond the standard model that would violate it) but it’s been found to generally be conserved in reactions so far. Lepton particles have a lepton number of +1, lepton antiparticles have -1.
There’s a similar conserved quantity known as the baryon number, with a similar definition. Protons and neutrons (baryons) have values of +1, anti-protons and anti-neutrons are -1.
An example: consider the beta- decay of a neutron, baryon number +1 and lepton number 0. It emits a proton (baryon number +1), an electron (lepton +1), and an electron anti-neutrino (lepton -1). Total lepton number of the decay products is 1-1=0, so the value is conserved.
On further thought, this is really strange.
I can visualize a negatively charged electron and a positively charged positron making contact and annihilating, how the minus and the plus cancel each other.
But what is it about neutrinos and antineutrinos that make them cancel out when they come into contact? What is it about their positive and negative characteristics that can make them go "poof!" in a burst of photons?
A visualization you could try (this obviously isn’t going to match the physical reality necessarily) is what would happen if you had two vortex phenomena (like tornadoes or whirlpools) spinning in opposite directions and they collided?
<<<
## Computed deprotonation enthalpy by substituent (gas phase, 298.15 K, ±0.5 kcal/mol)

| substituent | molecule | product | deprotonation enthalpy (kcal/mol) |
| --- | --- | --- | --- |
| formyl | CS(=O)(=O)N1CCC(C=O)C1 | CS(=O)(=O)N1CC[C-](C=O)C1 | 348.8 |
| cyano | CS(=O)(=O)N1CCC(C#N)C1 | CS(=O)(=O)N1CC[C-](C#N)C1 | 357.3 |
| carboxy | CS(=O)(=O)N1CCC(C(=O)O)C1 | CS(=O)(=O)N1CC[C-](C(=O)O)C1 | 353.4 |
| nitro | CS(=O)(=O)N1CCC([N+](=O)[O-])C1 | CS(=O)(=O)N1CC[C-]([N+](=O)[O-])C1 | 342.4 |
| acetyl | CC(=O)C1CCN(S(C)(=O)=O)C1 | CC(=O)[C-]1CCN(S(C)(=O)=O)C1 | 351.8 |
| methoxycarbonyl | COC(=O)C1CCN(S(C)(=O)=O)C1 | COC(=O)[C-]1CCN(S(C)(=O)=O)C1 | 354.8 |
| carbamoyl | CS(=O)(=O)N1CCC(C(N)=O)C1 | CS(=O)(=O)N1CC[C-](C(N)=O)C1 | 359.3 |
| methylsulfonyl | CS(=O)(=O)C1CCN(S(C)(=O)=O)C1 | CS(=O)(=O)[C-]1CCN(S(C)(=O)=O)C1 | 354.1 |
>>>
Imagine if you dug a hole in the ground. In order to dig the hole deeper, the soil needs to be piled up somewhere else. Then, imagine if you decided to move the dirt pile on top of the hole - what would happen? The soil would fill the hole, and you're left with nothing. We are simply returning to the original state of things.
That's the core idea of particles and antiparticles. At the very crux of things, there is only energy. But sometimes, the energy is able to disturb a quantum field and that produces a particle and antiparticle. The fact that the charge of the particle/antiparticle pair is opposite is not the central property of this pair. Rather, the central property that distinguishes them is more fundamental. They are fundamental opposites, and as a consequence of that fact, then they have opposite charges. They also have opposite spins for the same reason. To put it more briefly, they aren't opposite because they have different charges. They have different charges because they are opposite.
When a particle and antiparticle touch, because they are fundamentally opposites, they will cancel each other out, and the energy that went into creating them gets released.
I found that this is one of the few areas where aphantasia is a strong advantage :D
I can't help you finding better metaphors beside "it's like charge but different" as I have "accepted" the whole quantum topic as math that for some random reason can be used to make predictions which accidently correlate to our reality...
Maybe a helpful visualization is one of the precursors to quantum field theory, Dirac's sea.
The idea is that you can think of a particle as sitting on top of the surface of the "sea" while an anti particle is represented by a hole in the surface, large enough to fit one particle. When a particle encounters such a hole, it naturally drops down into it and settles there. This essentially "destroys" both the particle and the hole (the anti particle).
So essentially the opposite charge, spin, etc of a particle and anti particle are a consequence of their opposition in their fields, not the cause for the annihilation.
I live under the impression that we don't conclusively know, although some headway was made. There is a chance that neutrinos are their own antiparticles. I think the right term to start a search on the topic is Majorana particles. This theory was featured in Project Hail Mary by Andy Weir, BTW.
I apologise, I don't have time for a more exhaustive explnation, I would have to study it again first. If you want, I can try to have a look at it later.
If that is so, if neutrinos really are their own antiparticle, would that theoretically mean that there is no such thing as neutrino annihilation?
Like photons, which are their own antiparticle, and don't annihilate on contact with each other, but those are bosons with a completely different spin, and also have zero rest mass, unlike neutrinos/antineutrinos, which DO have mass, but seem to somehow draw it out from something other than the Higgs Field.
Huh, I never really thought about boson antiparticles, thanks for driving me to it. I did a little digging and I'm happy to report that what I wrote seems to be accurate, it isn't known whether neutrinos are their own antiparticles or not. The term Majorana particle only applies to fermions, which I didn't know.
As for photon-photon annihilation, why do you think it can't happen? Annihilation is when 2 particles collide and produce a bunch of other particles, often photons, but not necessarily. Does that not happen to photons?
For possible neutrino-neutrino annihilation, my quick uninformed search suggested that possible neutrinoless double beta decay may be interpreted as annihilation of neutrinos. The wiki particle says it would require change of the neutrino to a right-handed one, which seems like a requirement for annihilation anyway? I don't know, I really barely know anything about this stuff. But it seems that if neutrino is its own antiparticle, its annihilation with itself is not obviously out of the question.
I had no idea we don't know where they take their mass. That's very, very interesting, thank you!